[Given]
Isostructural GCo2B2, G = Nd, Sm, Gd, Tb, Dy, Ho and Er, I4/mmm (No. 139) (calculated, machine-learned potential, ±0.05 eV/atom)

compound: NdCo2B2, SmCo2B2, GdCo2B2, TbCo2B2, DyCo2B2, HoCo2B2, ErCo2B2
a (Å): 3.581, 3.569, 3.562, 3.555, 3.548, 3.542, 3.536
c (Å): 9.785, 9.625, 9.484, 9.371, 9.294, 9.226, 9.156
volume per formula unit (Å³): 62.7, 61.3, 60.2, 59.2, 58.5, 57.9, 57.2
G–B distance (Å): 2.97, 2.94, 2.90, 2.88, 2.86, 2.84, 2.83
formation energy from the elements (eV/atom): -0.470, -0.489, -0.501, -0.517, -0.527, -0.533, -0.539

-----

# Crystal structures (computed, ±0.7 kcal/mol per atom)

Sr3MgFe2O6
Space group P4/mmm (No. 123), 12 atoms in the conventional cell
Cell: a = 3.994 Å, c = 10.246 Å
Sr ×2 at 0.5000 0.5000 0.3393; neighbours 8 O at 2.59–2.67 Å
Sr ×1 at 0.5000 0.5000 0.0000; neighbours 8 O at 2.63 Å
Mg ×1 at 0.0000 0.0000 0.5000; neighbours 4 O at 2.00 Å
Fe ×2 at 0.0000 0.0000 0.8331; neighbours 4 O at 2.00 Å
O ×2 at 0.0000 0.5000 0.5000; neighbours 2 Mg at 2.00 Å, 4 Sr at 2.59 Å
O ×4 at 0.0000 0.5000 0.8335; neighbours 2 Fe at 2.00 Å, 4 Sr at 2.63–2.67 Å
Volume 163.5 Å³ per formula unit, formation energy -685 kcal/mol

Sr4MgFe4O11
Space group P1 (No. 1), 20 atoms in the conventional cell
Cell: a = 6.046 Å, b = 6.773 Å, c = 7.480 Å, α = 69.20 °, β = 74.82 °, γ = 81.67 °
Sr ×1 at 0.1546 0.2305 0.3241; neighbours 8 O at 2.44–3.29 Å
Sr ×1 at 0.0533 0.7200 0.7744; neighbours 8 O at 2.44–3.20 Å
Sr ×1 at 0.4286 0.0144 0.9388; neighbours 8 O at 2.38–3.09 Å
Sr ×1 at 0.5861 0.5766 0.4069; neighbours 6 O at 2.45–2.86 Å
Mg ×1 at 0.7787 0.1827 0.1283; neighbours 4 O at 1.91–1.94 Å
Fe ×1 at 0.5809 0.0059 0.5285; neighbours 5 O at 1.91–2.10 Å
Fe ×1 at 0.5180 0.5556 0.9482; neighbours 4 O at 1.82–1.96 Å
Fe ×1 at 0.0817 0.7338 0.2989; neighbours 4 O at 1.82–1.90 Å
Fe ×1 at 0.9695 0.2410 0.7401; neighbours 5 O at 1.89–2.09 Å
O ×1 at 0.7949 0.0787 0.6403; neighbours 2 Fe at 1.91–2.05 Å, 3 Sr at 2.66–2.76 Å
O ×1 at 0.8085 0.9026 0.3168; neighbours 2 Fe at 1.87–2.06 Å, 1 Mg at 1.94 Å, 2 Sr at 2.54–3.29 Å
O ×1 at 0.0765 0.2613 0.9603; neighbours 1 Mg at 1.93 Å, 1 Fe at 1.97 Å, 3 Sr at 2.52–2.92 Å
O ×1 at 0.2124 0.6255 0.0890; neighbours 2 Fe at 1.90–1.96 Å, 3 Sr at 2.61–2.83 Å
O ×1 at 0.3015 0.8773 0.3185; neighbours 1 Fe at 1.82 Å, 4 Sr at 2.44–3.20 Å
O ×1 at 0.2425 0.0766 0.6645; neighbours 2 Fe at 1.93–2.10 Å, 3 Sr at 2.47–2.59 Å
O ×1 at 0.6997 0.6830 0.0287; neighbours 1 Fe at 1.82 Å, 3 Sr at 2.44–2.58 Å
O ×1 at 0.6449 0.2980 0.9042; neighbours 2 Fe at 1.91–2.09 Å, 1 Mg at 1.92 Å, 1 Sr at 2.38 Å
O ×1 at 0.0138 0.4951 0.5233; neighbours 2 Fe at 1.87–1.89 Å, 3 Sr at 2.64–2.88 Å
O ×1 at 0.5511 0.2676 0.3217; neighbours 1 Mg at 1.91 Å, 1 Fe at 1.92 Å, 2 Sr at 2.44 Å
O ×1 at 0.5028 0.7200 0.6907; neighbours 2 Fe at 1.87–1.93 Å, 3 Sr at 2.54–3.09 Å
Volume 275.9 Å³ per formula unit, formation energy -1085 kcal/mol

* * *

### Sr2MgFeO4
Space group I-4m2 (No. 119), 16 atoms in the conventional cell
Cell: a = 3.304 Å, c = 21.293 Å
Sr ×4 at 0.0000 0.5000 0.3786; neighbours 6 O at 2.33–2.71 Å
Mg ×2 at 0.0000 0.0000 0.5000; neighbours 4 O at 2.05 Å
Fe ×2 at 0.0000 0.5000 0.7500; neighbours 4 O at 1.98 Å
O ×4 at 0.0000 0.5000 0.5574; neighbours 2 Mg at 2.05 Å, 4 Sr at 2.71 Å
O ×4 at 0.0000 0.0000 0.3016; neighbours 2 Fe at 1.98 Å, 2 Sr at 2.33 Å
Volume 116.2 Å³ per formula unit, formation energy -437 kcal/mol

### Sr2MgFeO4
Space group Pmm2 (No. 25), 8 atoms in the conventional cell
Cell: a = 3.416 Å, b = 4.077 Å, c = 7.706 Å

[Exercise]
Which lines above have "mol" in them? List them unchanged.

[Solution]
# Crystal structures (computed, ±0.7 kcal/mol per atom)
Volume 163.5 Å³ per formula unit, formation energy -685 kcal/mol
Volume 275.9 Å³ per formula unit, formation energy -1085 kcal/mol
Volume 116.2 Å³ per formula unit, formation energy -437 kcal/mol